On October 23, 2009, the Federal Energy Regulatory Commission (“FERC” or the “Commission) approved an interim Midwest Independent Transmission System Operator, Inc. (“Midwest ISO”) Open Access Transmission, Energy and Operating Reserve Markets Tariff (“Tariff”) amendment to revise the method for allocating the cost of network upgrades for generation interconnection projects that meet the Midwest ISO’s regional expansion criteria and benefits standards (“RECB”). The Tariff will now require that generators pay all interconnection costs to lines smaller than 345 kV and 90 percent of network upgrades for lines that are 345 kV or greater. The remaining 10 percent will be recovered system-wide.
Prior to this order, generators were allowed to recoup up to half of any system upgrade if the new power benefited the Midwest ISO’s grid as part of the RECB cost allocation methodology. However, in August 2008 the Midwest ISO’s Informational Filing showed that many stakeholders were dissatisfied with this cost allocation methodology. In particular, Otter Tail Power Company (“Otter Tail”) and Montana-Dakota Utilities Company (“MDU”), two transmission owners within the Midwest ISO, threatened to leave if the pricing structure was not changed. Both Otter Tail and MDU, along with other small transmission owners, felt that it was unfair that their ratepayers would be faced with paying a substantial share of costs for electricity that will primarily serve load outside of their pricing zones. If both Otter Trial and MDU withdrew, then the remaining transmission owners would be faced with rising costs, making it more likely that many more transmission owners would withdraw too.
FERC recognized in its order that the cost allocation problem is one of the more contentious issues currently facing the Midwest ISO. Some regions, such as the PJM Interconnection LLC and the New York ISO require that a developer pay most of the associated costs with network upgrades. In other regions, such as the Southwest Power Pool Inc. and the California ISO, network upgrade costs are spread broadly. For the Midwest ISO, the cost allocation problem is particularly sensitive because of the numerous wind projects that have been proposed in distant, rural areas such as in Iowa and the Dakotas.
Unrelated to the piece above, numbers from a calculation:
# Relaxed crystal structures (calculated, machine-learned potential, ±0.05 eV per atom)

### BaAu2P4
Space group Fddd (No. 70), 56 atoms in the conventional cell, origin choice 2
Cell: a = 6.452 Å, b = 8.903 Å, c = 21.564 Å
Ba ×8 at 0.3750 0.3750 0.8750; neighbours 6 Au at 3.32–3.54 Å, 8 P at 3.43–3.83 Å
P ×32 at 0.1878 0.0097 0.7024; neighbours 2 P at 2.21 Å, 1 Au at 2.35 Å, 2 Ba at 3.43–3.83 Å
Au ×16 at 0.8750 0.8750 0.7111; neighbours 2 P at 2.35 Å, 2 Au at 3.22 Å, 3 Ba at 3.32–3.54 Å
Volume 154.8 Å³ per formula unit, formation energy -3.43 eV per formula unit

### PbVO3
Space group Pm-3m (No. 221), 5 atoms in the conventional cell
Cell: a = 3.855 Å
V ×1 at 0.5000 0.5000 0.5000; neighbours 6 O at 1.93 Å
Pb ×1 at 0.0000 0.0000 0.0000; neighbours 12 O at 2.73 Å
O ×3 at 0.0000 0.5000 0.5000; neighbours 2 V at 1.93 Å, 4 Pb at 2.73 Å
Volume 57.3 Å³ per formula unit, formation energy -9.81 eV per formula unit
Same arrangement of atoms: BePdO3, MgAlO3, DySnO3, BaGeO3

### YbY2Se4
Space group P2/m (No. 10), 7 atoms in the conventional cell
Cell: a = 6.983 Å, b = 4.097 Å, c = 7.113 Å, β = 108.17 °
Yb ×1 at 0.0000 0.0000 0.0000; neighbours 6 Se at 2.90–2.95 Å
Y ×1 at 0.5000 0.0000 0.5000; neighbours 6 Se at 2.81–2.87 Å
Y ×1 at 0.0000 0.5000 0.5000; neighbours 6 Se at 2.84–2.87 Å
Se ×2 at 0.2578 0.5000 0.2556; neighbours 3 Y at 2.87 Å, 2 Yb at 2.95 Å
Se ×2 at 0.7571 0.0000 0.2654; neighbours 3 Y at 2.81–2.84 Å, 1 Yb at 2.90 Å
Volume 193.3 Å³ per formula unit, formation energy -15.40 eV per formula unit

### Mg6YSi
Space group Pm (No. 6), 8 atoms in the conventional cell
Cell: a = 6.269 Å, b = 4.736 Å, c = 6.370 Å, β = 109.93 °
Y ×1 at 0.8527 0.5000 0.5902; neighbours 2 Si at 3.03 Å, 12 Mg at 3.09–4.10 Å, 2 Y at 4.74 Å
Mg ×1 at 0.3588 0.5000 0.2027; neighbours 2 Si at 2.81 Å, 8 Mg at 2.99–3.34 Å, 2 Y at 3.24–4.10 Å
Mg ×1 at 0.8428 0.5000 0.0932; neighbours 7 Mg at 2.98–3.34 Å, 2 Y at 3.14–3.23 Å
Mg ×1 at 0.3715 0.5000 0.6957; neighbours 9 Mg at 2.90–3.26 Å, 2 Y at 3.09–3.31 Å
Mg ×1 at 0.1831 0.0000 0.9092; neighbours 8 Mg at 2.99–3.24 Å, 1 Si at 3.02 Å, 2 Y at 3.34 Å
Mg ×1 at 0.6557 0.0000 0.8066; neighbours 7 Mg at 2.90–3.49 Å, 1 Si at 3.09 Å, 2 Y at 3.19 Å
Mg ×1 at 0.1196 0.0000 0.3928; neighbours 1 Si at 3.02 Å, 9 Mg at 3.12–3.49 Å, 2 Y at 3.38 Å
Si ×1 at 0.6158 0.0000 0.3096; neighbours 5 Mg at 2.81–3.09 Å, 2 Y at 3.03 Å
Volume 177.8 Å³ per formula unit, formation energy -0.42 eV per formula unit

### SiGeN2O
Space group P2_1 (No. 4), 10 atoms in the conventional cell
Cell: a = 5.335 Å, b = 4.962 Å, c = 5.352 Å, β = 116.68 °
Si ×2 at 0.1667 0.3145 0.5213; neighbours 1 O at 1.62 Å, 3 N at 1.72 Å
Ge ×2 at 0.5229 0.3160 0.1764; neighbours 1 O at 1.75 Å, 3 N at 1.81–1.83 Å
N ×2 at 0.5921 0.6726 0.1703; neighbours 1 Si at 1.72 Å, 2 Ge at 1.81 Å
N ×2 at 0.1515 0.6537 0.5794; neighbours 2 Si at 1.72 Å, 1 Ge at 1.83 Å
O ×2 at 0.2625 0.2471 0.2805; neighbours 1 Si at 1.62 Å, 1 Ge at 1.75 Å
Volume 63.3 Å³ per formula unit, formation energy -6.37 eV per formula unit

### Ba7CuFe6F34
Space group C2/m (No. 12), 96 atoms in the conventional cell
Cell: a = 16.881 Å, b = 11.308 Å, c = 7.631 Å, β = 101.62 °
Ba ×8 at 0.3590 0.7999 0.2004; neighbours 11 F at 2.58–3.43 Å
Ba ×4 at 0.2642 0.0000 0.6316; neighbours 12 F at 2.68–3.27 Å
Ba ×2 at 0.5000 0.5000 0.5000; neighbours 10 F at 2.68–2.79 Å
Fe ×8 at 0.3904 0.7437 0.6995; neighbours 6 F at 1.90–1.97 Å
Fe ×4 at 0.1737 0.0000 0.0410; neighbours 6 F at 1.90–1.93 Å
Back to the piece.
Independent generators claimed that FERC’s order violates FERC’s previously established policy of letting new transmission costs be spread across the region, so long as the entire region benefits from the new transmission project. FERC however, noted that it would provide grid operators a sizeable amount of flexibility for interim solutions to cost allocation problems while long-term solutions are being developed. Additionally, FERC decided that the interim cost allocation method should apply to all of the Midwest ISO and not just Otter Trail and MDU’s zones, as some had suggested.
+++
Crystal structures (calculated, ±0.03 eV/atom)

### NbSeI
Space group Imm2 (No. 44), 24 atoms in the conventional cell
Cell: a = 7.490 Å, b = 7.796 Å, c = 10.609 Å
Nb ×4 at 0.8134 0.5000 0.4039; neighbours 3 Se at 2.54–2.56 Å, 1 Nb at 2.79 Å, 3 I at 3.00 Å
Nb ×4 at 0.0000 0.2880 0.5940; neighbours 3 Se at 2.50–2.53 Å, 3 I at 2.95–3.01 Å
Se ×4 at 0.0000 0.7694 0.3620; neighbours 3 Nb at 2.50–2.56 Å
Se ×4 at 0.7525 0.5000 0.6398; neighbours 3 Nb at 2.53 Å
I ×4 at 0.2481 0.5000 0.1247; neighbours 3 Nb at 2.95–3.00 Å
I ×4 at 0.5000 0.7383 0.3756; neighbours 3 Nb at 3.01 Å
Volume 77.4 Å³ per formula unit, formation energy -0.890 eV/atom

### NbTe2Se2I6
Space group P-1 (No. 2), 44 atoms in the conventional cell
Cell: a = 10.680 Å, b = 11.660 Å, c = 14.781 Å, α = 98.14 °, β = 95.62 °, γ = 115.69 °
Nb ×2 at 0.6701 0.4134 0.2498; neighbours 4 Se at 2.61 Å, 2 I at 2.94 Å
Nb ×2 at 0.5378 0.4885 0.7505; neighbours 4 Se at 2.60 Å, 2 I at 2.93 Å
Te ×2 at 0.4641 0.2171 0.7410; neighbours 4 I at 2.74–3.24 Å
Te ×2 at 0.6004 0.1440 0.2485; neighbours 4 I at 2.75–3.24 Å
Te ×2 at 0.9663 0.5772 0.2524; neighbours 4 I at 2.74–3.23 Å
Te ×2 at 0.8354 0.6519 0.7591; neighbours 4 I at 2.74–3.25 Å
Se ×2 at 0.6248 0.5362 0.1259; neighbours 1 Se at 2.31 Å, 2 Nb at 2.60 Å
Se ×2 at 0.5050 0.3876 0.3724; neighbours 1 Se at 2.31 Å, 2 Nb at 2.60 Å
Se ×2 at 0.4491 0.3285 0.1193; neighbours 1 Se at 2.31 Å, 2 Nb at 2.61 Å
Se ×2 at 0.6820 0.5953 0.3806; neighbours 1 Se at 2.31 Å, 2 Nb at 2.61 Å
I ×2 at 0.7099 0.8735 0.1337; neighbours 1 Te at 2.74 Å
I ×2 at 0.9381 0.2108 0.6033; neighbours 1 Te at 2.76 Å
I ×2 at 0.1332 0.1911 0.3670; neighbours 1 Te at 2.74 Å
I ×2 at 0.8570 0.3769 0.3906; neighbours 1 Nb at 2.94 Å, 2 Te at 3.18–3.23 Å
I ×2 at 0.9892 0.7125 0.1124; neighbours 1 Te at 2.74 Å
I ×2 at 0.2112 0.6939 0.8910; neighbours 1 Nb at 2.94 Å, 2 Te at 3.19–3.24 Å
I ×2 at 0.2489 0.0696 0.5883; neighbours 1 Te at 2.79 Å
I ×2 at 0.5472 0.9298 0.6105; neighbours 1 Te at 2.75 Å
I ×2 at 0.3753 0.9890 0.1075; neighbours 1 Te at 2.75 Å
I ×2 at 0.7148 0.4385 0.8884; neighbours 1 Nb at 2.93 Å, 2 Te at 3.14–3.25 Å
I ×2 at 0.9313 0.8571 0.9126; neighbours 1 Te at 2.79 Å
I ×2 at 0.6656 0.3900 0.6115; neighbours 1 Nb at 2.94 Å, 2 Te at 3.15–3.24 Å
Volume 403.9 Å³ per formula unit, formation energy -0.364 eV/atom

### Nb4Te17I4
Space group C2/c (No. 15), 100 atoms in the conventional cell
Cell: a = 15.927 Å, b = 8.083 Å, c = 26.562 Å, β = 103.84 °
Nb ×8 at 0.6909 0.7834 0.9423; neighbours 8 Te at 2.81–2.97 Å, 2 Nb at 3.14–3.24 Å
Nb ×8 at 0.5773 0.1999 0.3283; neighbours 8 Te at 2.76–2.97 Å, 1 Nb at 3.14 Å
Te ×8 at 0.5604 0.9688 0.4066; neighbours 1 Te at 2.75 Å, 2 Nb at 2.86–2.88 Å
Te ×8 at 0.6257 0.7077 0.0303; neighbours 1 Te at 2.79 Å, 2 Nb at 2.84 Å
Te ×8 at 0.7703 0.8859 0.1460; neighbours 1 Te at 2.76 Å, 2 Nb at 2.80–2.91 Å
Te ×8 at 0.7962 0.4610 0.1340; neighbours 1 Te at 2.75 Å, 2 Nb at 2.80–2.94 Å
Te ×8 at 0.6013 0.2117 0.2247; neighbours 1 Te at 2.86 Å, 2 Nb at 2.86 Å, 1 I at 3.13 Å
Te ×8 at 0.7201 0.5282 0.4905; neighbours 1 Te at 2.79 Å, 2 Nb at 2.81 Å
Te ×8 at 0.5759 0.5555 0.3222; neighbours 2 Te at 2.76–2.78 Å, 1 Nb at 2.88 Å
Te ×4 at 0.5000 0.0533 0.7500; neighbours 2 Te at 2.86 Å, 2 Nb at 2.97 Å
Te ×8 at 0.4763 0.3891 0.0989; neighbours 2 Nb at 2.76–2.97 Å, 1 Te at 2.78 Å, 1 I at 3.31 Å
I ×8 at 0.6044 0.1378 0.0532; neighbours 1 Te at 3.31 Å
I ×8 at 0.6502 0.5793 0.2084; neighbours 1 Te at 3.13 Å
Volume 830.0 Å³ per formula unit, formation energy -0.362 eV/atom
+++
FERC attempted to mitigate some of the concerns of independent generators by emphasizing that the pricing structure is only temporary. While FERC refused to set a sunset provision on this new cost methodology, it did condition its order on the filing of new tariff sheets by July 15, 2009 to facilitate a Phase II cost allocation methodology to be implemented. Additionally, FERC directed parties to submit informational reports on November 20, 2009, February 26, 2010, and May 28, 2010 on the status of Phase II. While FERC did not provide specific guidance for what should be included in any Phase II filing, it did note that it has consistently tried to balance entities that cause needed upgrades and entities that benefit from the upgrade.
FERC’s full order is available at www.ferc.gov under Docket No. ER09-1431.